Ante-Nicene Christian Library; Translations Of The Writings Of The Fathers Down To A.D. 325, Volume 2: Justin Martyr and Athenagoras

발행: 1867년

분량: 487페이지


분류: 미분류


Was hing, you say that the Psalm refers to him, although tho Words of the Psalm expressty proclaim that reserenoe is madeto the evertasting Κing, i.e. to Christ. For Christ is Κinnand Priest, and God, and Lord, and angel, and man, and captain, and stone, and a Son bore, and firu made subject tofussering, sten returning to heaven, and again coming With


130 DIALOGUE MITH TRYPHO. sun; and ali tribes of the e th shali bo blossed in Him, alinations shali cali Him blessed. Blessed be tho Lota, tho God os Israel, who only doeth Wondrous things; and blessed

writton, Tho hymns os David the son of Jesso ars endod Moreover, that Solomon Was a reno ed and great hing, bywhom the templo called that at Jerusalem Was bulli, I know; but that nono of thoso things mentioned in tho Psalm ha pened in him, is evident. For neister did ali hings Worstiphim; nor did ho reim to tho enti of tho earth; nor did hisenemies, falsing beiore him, lich the dust. Nari also, I ventureto repeat what is Written in the book of Κings as committodis him, hoW through a Woman's influenco he worshippod theidias of Sidon, which thoso of tho Gentiles Who know God, the Maher of est things throuo Jesus the crucified, do notventuro to do, but abido every torture and Vengeanee even to

. CHAP. XXXV. eretias eonfrm the eatholies in the faith.

And Trypho said, I bellove, hoWever, stat many of those Who say that they confess Josus, and are called Christians, eat meais offered to idols, and declare stat they are by nomeans injured in consequence.' And I repliod, Tho factinat there are such mon confessing themsolves to boChristians, and admitting tho crucifiod Jesus to bo both Loes and Christ, yet not toaching His doctrines, but inose of

the spirits of error, causes us Who are discipies of the trus


shali decolvo many of the faithfui.'' There are, therelare, and there Were mann my friends, Who, coming Dinard in the name of Jesus, taught both to speah and act impio and blasphemous things; and these are called by us alter the name of the men from Whom each doctrine and opinionhad iis origin. For some in one Way, others in another,

toach to blaspheme tho Maher of Hl things, and Christ, Whowas foretoid by Ηim as coming, and the God os Abraham, and of Isaac, and of Jacob, With Whom me have nothingin common, since Wo kno them to be atheisis, impious,unrighteous, and sinsul, and confessors of Jesus in namo

Only, instead os Worisippers of Him. Yet they style them-selves Christians, just as certain among tho Gentiles inscribellis namo os God upon the works of their own hands, and partari in nefarious and implous rites.) Somo are called Marcians, and some Valentinians, and some Basilidians, and some Saturnilians, and othera by other names; each calledastor the originator of the individual opinion, just as eachone of those Who consider themselves philosophers, as I sal abolare, thinhs he must bear the name of the philosophy Whichhe follows, hom the name of tho father of the particulaUdoctrine. So that, in consequence of these evenis, We kno that Jesus foreknow What would happen aster Him, as wellas in consequence of many other evenis whicli IIo forotoldwould besali inoso who belloved on and confessed Him, tho Christ. For ali that wo suffer, even When hilled by triends, Ho foretoid would talio place; so that it is manifest noword or act of His can bo found fauit with. Wheresore me pray lax yοu and lar ali other men who hate us; in order



hosis, and Jacob, in parabie by the Ηοly Spirit; and your

interpreters, as God says, are foolisti, since they say that reserenoe is made to Solomon and not to Christ, When he




our teachers, Who laid dom a laW that Wo fhould have nointercourse With any of you, and that me inould not havseVen any communication With you on these questions. Foryou ulter many blasphemies, in that you seeli to persuade usthat this crucified man was With Moses and Aaron, and spolieto them in tho pillar of the cloud; then that he became man, Was crucified, and ascended up to heaven, and comes againto earin, and ought in bo worshipped.


Christ. For one receives the spirit os understanding, another of counset, another of strength, another of healing, anotheros foreknowledge, another of teaching, and another of thesear of God.V

'''
**Tautomers, computed (gas phase, 298.15 K, ±1 to 3 kJ/mol)**

tautomer A	tautomer B	ΔH (A to B) (kJ/mol)	ΔG (A to B) (kJ/mol)	B at equilibrium (%)
OC1=CCC(c2ccccc2)CC1	O=C1CCC(c2ccccc2)CC1	-39.0	-39.1	>99
COC(O)=CC(=C=O)P(C)C	COC(=O)CC(=C=O)P(C)C	-95.6	-95.8	>99
C=C(O)OC1CCCC1C(C)(C)C	CC(=O)OC1CCCC1C(C)(C)C	-107.1	-110.4	>99
C=C(O)Oc1ccccc1Cl	CC(=O)Oc1ccccc1Cl	-104.1	-106.1	>99
COc1ccc(CC(O)=C(O)Cl)cc1	COc1ccc(CC(=O)C(O)Cl)cc1	-55.4	-54.9	>99
COc1ccc(CC(O)C(=O)Cl)cc1	COc1ccc(CC(=O)C(O)Cl)cc1	14.8	16.3	<1
COc1ccc(C=C(O)C(O)Cl)cc1	COc1ccc(CC(=O)C(O)Cl)cc1	-38.2	-37.7	>99
N=CCC=O	NC=CC=O	-45.1	-40.9	>99
N=CC=CO	NC=CC=O	-24.8	-27.1	>99
'''
(end of the data)

only. But we, Who aro instructed in the wholo truth,' honour Them both in acis, and in knowledge, and in heari, eVenunio death. But you hesitato to confoss that He is Christ, as the Scripturos and the evenis Minossed and dono in Hisname prove, perhaps sor this reason, test you bo persecuted by tho rulers, Who, under the influunce of tho wichod and deceities spirit, the serpent, Will not cease putting to destinand persecuting those Who consess the name of Christ untii



Next comes a table of results. The piece continues afterwards.
~~~
## Conformers (computed, isolated molecules, atoms numbered as in the SMILES, hydrogens last, from a machine-learned potential, ±0.1 kcal/mol)

### c1cc(SC[C@H]2CCC[C@H]3CCS[C@@H]3O2)c2cccnc2c1

| conformer | shape | ΔE (kcal/mol) |
| --- | --- | --- |
| 1 | C2-C3-S4-C5 -85°; C3-S4-C5-C6 -63°; S4-C5-C6-C7 176° | 0.00 |
| 2 | C2-C3-S4-C5 -79°; C3-S4-C5-C6 -57°; S4-C5-C6-C7 178° | 0.07 |
| 3 | C2-C3-S4-C5 -114°; C3-S4-C5-C6 -149°; S4-C5-C6-C7 -60° | 0.49 |
| 4 | C2-C3-S4-C5 117°; C3-S4-C5-C6 -83°; S4-C5-C6-C7 66° | 0.74 |
| 5 | C2-C3-S4-C5 -60°; C3-S4-C5-C6 -83°; S4-C5-C6-C7 67° | 0.94 |

### c1cc(SCC2CCCCC2)ccn1

| conformer | shape | ΔE (kcal/mol) |
| --- | --- | --- |
| 1 | C2-C3-S4-C5 -173°; C3-S4-C5-C6 74°; S4-C5-C6-C7 -173°; C5 on C6 equatorial | 0.00 |
| 2 | C2-C3-S4-C5 173°; C3-S4-C5-C6 -172°; S4-C5-C6-C7 -64°; C5 on C6 equatorial | 0.62 |
| 3 | C2-C3-S4-C5 17°; C3-S4-C5-C6 89°; S4-C5-C6-C7 -67°; C5 on C6 equatorial | 1.27 |
| 4 | C2-C3-S4-C5 169°; C3-S4-C5-C6 -72°; S4-C5-C6-C7 170°; C5 on C6 axial | 1.64 |
| 5 | C2-C3-S4-C5 172°; C3-S4-C5-C6 -92°; S4-C5-C6-C7 65°; C5 on C6 equatorial | 1.65 |

### c1cc(SC[C@H]2CO[C@H]3OCC[C@H]3C2)cnn1

| conformer | shape | ΔE (kcal/mol) |
| --- | --- | --- |
| 1 | C2-C3-S4-C5 -10°; C3-S4-C5-C6 -73°; S4-C5-C6-C7 176°; C5 on C6 equatorial; O10 on C9 axial; C12 on C13 equatorial | 0.00 |
| 2 | C2-C3-S4-C5 -170°; C3-S4-C5-C6 72°; S4-C5-C6-C7 67°; C5 on C6 equatorial; O10 on C9 axial; C12 on C13 equatorial | 0.20 |
| 3 | C2-C3-S4-C5 169°; C3-S4-C5-C6 -71°; S4-C5-C6-C7 178°; C5 on C6 equatorial; O10 on C9 axial; C12 on C13 equatorial | 0.36 |
| 4 | C2-C3-S4-C5 -159°; C3-S4-C5-C6 85°; S4-C5-C6-C7 174°; C5 on C6 equatorial; O10 on C9 axial; C12 on C13 equatorial | 1.07 |
| 5 | C2-C3-S4-C5 -131°; C3-S4-C5-C6 87°; S4-C5-C6-C7 -61°; C5 on C6 equatorial; O10 on C9 axial; C12 on C13 equatorial | 2.03 |

### c1cc(SC[C@H]2CO[C@@H]3OCC[C@H]3C2)cnn1

| conformer | shape | ΔE (kcal/mol) |
| --- | --- | --- |
| 1 | C2-C3-S4-C5 -7°; C3-S4-C5-C6 -74°; S4-C5-C6-C7 171°; C5 on C6 equatorial; O10 on C9 equatorial; C12 on C13 equatorial | 0.00 |
| 2 | C2-C3-S4-C5 -167°; C3-S4-C5-C6 70°; S4-C5-C6-C7 65°; C5 on C6 equatorial; O10 on C9 equatorial; C12 on C13 equatorial | 0.18 |
| 3 | C2-C3-S4-C5 7°; C3-S4-C5-C6 74°; S4-C5-C6-C7 66°; C5 on C6 equatorial; O10 on C9 equatorial; C12 on C13 equatorial | 0.21 |
| 4 | C2-C3-S4-C5 -157°; C3-S4-C5-C6 84°; S4-C5-C6-C7 172°; C5 on C6 equatorial; O10 on C9 equatorial; C12 on C13 equatorial | 1.18 |
| 5 | C2-C3-S4-C5 170°; C3-S4-C5-C6 -89°; S4-C5-C6-C7 -66°; C5 on C6 equatorial; O10 on C9 equatorial; C12 on C13 equatorial | 1.42 |
~~~
Back to the piece.

Who have ears, even hom the facts which have been concedod


138 DIALOGUE MITH TRYPHO. bach, to Whicli are attached tho legs of the lamb. And tho

tWo goats Which wero ordored to bo offered during the fast, os whicli one Was sent aWay as the scape fgoa , and the Other sacrificed, mere similarly declarative of the two appearances of

What follows is a table of results that someone left in the article.
/*
Computed proton affinities (gas phase, 298.15 K, machine-learned potential, ±0.5 kcal/mol)

C[Si](C)(C)n1cncn1

| ion formed | atom | proton affinity (kcal/mol) |
| --- | --- | --- |
| C[Si](C)(C)n1c[nH+]cn1 | N | 224.6 |
| C[Si](C)(C)n1cnc[nH+]1 | N | 217.2 |

C[Si](C)(C)n1cnnc1

| ion formed | atom | proton affinity (kcal/mol) |
| --- | --- | --- |
| C[Si](C)(C)n1cn[nH+]c1 | N | 230.1 |
*/

ali siniters Willing to repent, and heeping the fast Which Isaiah spealis os, loosening the terms of tho violent contracis, and heeping the other precepis, lihewise enumeraled by him, and whicli I havo quoted,' Whicli those belloving in Jesus do. Andsurther, Fou are aWare that the offering of the two goais, Whichwere enjoined to be sacrificed at the fast, Was not permitted totahe place similarly anyWhere else, but only in Jerusalem. CHAP. XLI.-The oblation offire Mur roas α Aure of the Euchariat.